Study On Sleep Quality For Astronauts Led By NASA.



'''
**Conformers (computed, gas phase, atoms numbered as in the SMILES, hydrogens last, ±0.1 kcal/mol)**

**CO/C(CSC)=N/CCc1ccccc1**

conformer  shape                                                                                      relative energy (kcal/mol)
1          C1-O2-C3-C4 177°; O2-C3-C4-S5 -75°; C3-C4-S5-C6 -67°; C3-N7-C8-C9 100°; N7-C8-C9-C10 -68°  0.00
2          C1-O2-C3-C4 178°; O2-C3-C4-S5 -99°; C3-C4-S5-C6 180°; C3-N7-C8-C9 103°; N7-C8-C9-C10 -70°  0.45
3          C1-O2-C3-C4 -179°; O2-C3-C4-S5 98°; C3-C4-S5-C6 -63°; C3-N7-C8-C9 173°; N7-C8-C9-C10 178°  1.40
4          C1-O2-C3-C4 180°; O2-C3-C4-S5 7°; C3-C4-S5-C6 68°; C3-N7-C8-C9 109°; N7-C8-C9-C10 -67°     1.42
5          C1-O2-C3-C4 -178°; O2-C3-C4-S5 106°; C3-C4-S5-C6 -53°; C3-N7-C8-C9 111°; N7-C8-C9-C10 58°  1.55

**CO/C(CSC)=N\CCc1ccccc1**

conformer  shape                                                                                    relative energy (kcal/mol)
1          C1-O2-C3-C4 10°; O2-C3-C4-S5 75°; C3-C4-S5-C6 63°; C3-N7-C8-C9 -161°; N7-C8-C9-C10 60°   0.00
2          C1-O2-C3-C4 -5°; O2-C3-C4-S5 -80°; C3-C4-S5-C6 -74°; C3-N7-C8-C9 70°; N7-C8-C9-C10 47°   1.21
3          C1-O2-C3-C4 7°; O2-C3-C4-S5 79°; C3-C4-S5-C6 73°; C3-N7-C8-C9 -73°; N7-C8-C9-C10 -49°    1.24
4          C1-O2-C3-C4 13°; O2-C3-C4-S5 73°; C3-C4-S5-C6 66°; C3-N7-C8-C9 -85°; N7-C8-C9-C10 -178°  1.33
5          C1-O2-C3-C4 8°; O2-C3-C4-S5 76°; C3-C4-S5-C6 65°; C3-N7-C8-C9 86°; N7-C8-C9-C10 177°     1.65

**CC(=O)N[C@@H]1CC[C@@H](S(=O)(=O)CC(C)C)[C@H](C(F)(F)F)C1**

conformer  shape                                                                                                                                                             relative energy (kcal/mol)
1          C1-C2-N4-C5 -176°; C2-N4-C5-C6 -162°; C7-C8-S9-O10 92°; C8-S9-C12-C13 90°; S9-C12-C13-C14 -65°; N4 on C5 equatorial; S9 on C8 equatorial; C17 on C16 equatorial   0.00
2          C1-C2-N4-C5 -179°; C2-N4-C5-C6 -159°; C7-C8-S9-O10 -39°; C8-S9-C12-C13 176°; S9-C12-C13-C14 78°; N4 on C5 equatorial; S9 on C8 equatorial; C17 on C16 equatorial  0.12
3          C1-C2-N4-C5 -177°; C2-N4-C5-C6 -159°; C7-C8-S9-O10 79°; C8-S9-C12-C13 -171°; S9-C12-C13-C14 164°                                                                  0.43
4          C1-C2-N4-C5 -179°; C2-N4-C5-C6 62°; C7-C8-S9-O10 88°; C8-S9-C12-C13 170°; S9-C12-C13-C14 -164°; N4 on C5 equatorial; S9 on C8 equatorial; C17 on C16 equatorial   0.79
5          C1-C2-N4-C5 179°; C2-N4-C5-C6 62°; C7-C8-S9-O10 93°; C8-S9-C12-C13 91°; S9-C12-C13-C14 -66°; N4 on C5 equatorial; S9 on C8 equatorial; C17 on C16 equatorial      0.89

* * *

## Calculated conformers (isolated molecules, atoms numbered as in the SMILES, hydrogens last, machine-learned potential, ±0.1 kcal/mol)

### OCC[C@@]12CCCC[C@H]1CC2

| conformer | shape | ΔE (kcal/mol) |
| --- | --- | --- |
| 1 | H12-O1-C2-C3 178°; O1-C2-C3-C4 172°; C2-C3-C4-C5 64°; C3 on C4 axial; C11 on C4 equatorial; C10 on C9 equatorial | 0.00 |
| 2 | H12-O1-C2-C3 -59°; O1-C2-C3-C4 176°; C2-C3-C4-C5 64°; C3 on C4 axial; C11 on C4 equatorial; C10 on C9 equatorial | 0.05 |
| 3 | H12-O1-C2-C3 -61°; O1-C2-C3-C4 57°; C2-C3-C4-C5 53°; C3 on C4 axial; C11 on C4 equatorial; C10 on C9 equatorial | 0.23 |
| 4 | H12-O1-C2-C3 -63°; O1-C2-C3-C4 -80°; C2-C3-C4-C5 65°; C3 on C4 axial; C11 on C4 equatorial; C10 on C9 equatorial | 0.78 |
'''

astronaut sleeping in space

Being out in space in not an easy task, as daily routine can get at least different, if not entirely complicated. This is why NASA decided to study sleep quality as one of the important features of spending time in space. Researchers observed the effects of sleep deprivation and point out the importance of good sleep for space explorers.

NASA scientists studied the case of Mir, a Russian space station. The spacecraft functioned for fifteen years (1986-2001), and for almost twelve years it has been inhabited. Vasily Tsibliyev was one of the astronauts who lived on the spacecraft for a while, and specialists relied on his help for a study.

In 1997, Vasily Tsibliyev experienced poor quality sleep as part of the study he was participating in. Thirteen days after the study on sleep started, the astronaut made a massive mistake. He got the space station into a crash, and significantly reduced its power.

The NASA scientists believe that the accident was due to the bad night sleep the space explorer had been experiencing. They say that the Russian astronauts could have been killed and that the damages on the spacecraft were a small price to pay.

Specialists explain that sleeping in space is slightly different from what we are used to on Earth. In space, there is no gravity to keep people on a bad or sleeping bag, so they just float. They can’t control their movements and their limbs, so it is hard to get a sound sleep. However, there is always the possibility of getting attached to a wall or heavy pieces of equipment in order to prevent floating.

/*
Relaxed molecules: calculated positions (Å); atoms in the order of the SMILES, hydrogens last

{"atoms": ["C", "C", "C", "C", "C", "S", "C", "O", "O", "C", "C", "O", "H", "H", "H", "H", "H", "H", "H", "H", "H", "H", "H", "H"],
 "positions": [[-2.695, -1.396, 2.626], [-2.365, -0.591, 1.793], [-1.927, 0.374, 0.789], [-0.411, 0.545, 0.79], [0.338, -0.738, 0.457], [0.186, -1.168, -1.298], [0.844, -2.829, -1.115], [1.221, -0.39, -2.024], [-0.158, 1.547, -0.201], [1.097, 2.064, -0.206], [1.316, 2.905, -1.419], [1.9, 1.829, 0.659], [-3.002, -2.098, 3.362], [-2.381, 1.345, 0.985], [-2.253, 0.056, -0.202], [-0.072, 0.903, 1.762], [1.407, -0.625, 0.638], [-0.06, -1.559, 1.053], [0.951, -3.229, -2.119], [0.146, -3.435, -0.54], [1.816, -2.772, -0.629], [2.234, 3.472, -1.308], [1.396, 2.226, -2.267], [0.469, 3.565, -1.583]]}

Bonds of each atom but hydrogen, with their lengths:
C1: C2 1.204, H13 1.062
C2: C1 1.204, C3 1.460
C3: C2 1.460, C4 1.526, H14 1.090, H15 1.091
C4: C3 1.526, C5 1.522, O9 1.432, H16 1.090
C5: C4 1.522, S6 1.813, H17 1.090, H18 1.090
S6: C5 1.813, C7 1.796, O8 1.484
C7: S6 1.796, H19 1.086, H20 1.089, H21 1.088
O8: S6 1.484
O9: C4 1.432, C10 1.357
C10: O9 1.357, C11 1.492, O12 1.203
C11: C10 1.492, H22 1.085, H23 1.089, H24 1.086
O12: C10 1.203

Double bonds: S6=O8, C10=O12
Triple bond: C1#C2

SMILES: C#CC[C@@H](C[S@](C)=O)OC(C)=O

{"atoms": ["N", "C", "C", "N", "C", "C", "C", "O", "H", "H", "H", "H", "H", "H", "H", "H", "H", "H", "H", "H"],
 "positions": [[-0.792, -0.062, -1.483], [-0.664, -0.477, -0.286], [-1.701, -0.259, 0.794], [-2.749, 0.651, 0.359], [0.591, -1.194, 0.123], [1.701, -0.225, 0.557], [1.962, 0.87, -0.474], [2.08, 0.366, -1.788], [-1.691, 0.412, -1.579], [-2.148, -1.229, 1.023], [-1.178, 0.059, 1.704], [-2.455, 1.612, 0.46], [-3.585, 0.532, 0.911], [0.946, -1.768, -0.731], [0.377, -1.89, 0.935], [1.449, 0.246, 1.511], [2.61, -0.806, 0.713], [1.167, 1.62, -0.427], [2.9, 1.374, -0.242], [1.178, 0.166, -2.08]]}

Bonds of each atom but hydrogen, with their lengths:
N1: C2 1.273, H9 1.021
C2: N1 1.273, C3 1.513, C5 1.502
C3: C2 1.513, N4 1.455, H10 1.092, H11 1.097
N4: C3 1.455, H12 1.010, H13 1.009
C5: C2 1.502, C6 1.536, H14 1.088, H15 1.091
C6: C5 1.536, C7 1.526, H16 1.093, H17 1.090
C7: C6 1.526, O8 1.412, H18 1.094, H19 1.090
O8: C7 1.412, H20 0.969

Double bond: N1=C2

SMILES: N=C(CN)CCCO

{"atoms": ["C", "C", "C", "C", "C", "O", "C", "C", "C", "C", "C", "N", "C", "C", "H", "H", "H", "H", "H", "H", "H", "H", "H", "H", "H", "H", "H", "H", "H"],
 "positions": [[-2.653, -1.323, -0.609], [-2.225, -1.553, 0.634], [-3.161, -1.722, 1.793], [-0.756, -1.649, 0.958], [-0.314, -0.521, 1.875], [0.062, -0.729, 3.007], [-0.356, 0.881, 1.295], [0.66, 1.026, 0.19], [0.279, 1.245, -1.131], [1.223, 1.351, -2.145], [2.583, 1.236, -1.859], [3.535, 1.28, -2.881], [2.972, 1.01, -0.536], [2.023, 0.909, 0.469], [-1.957, -1.211, -1.429], [-3.709, -1.254, -0.833], [-2.953, -0.988, 2.575], [-4.198, -1.614, 1.483], [-3.031, -2.706, 2.246], [-0.173, -1.6, 0.038], [-0.536, -2.584, 1.473], [-1.354, 1.07, 0.898], [-0.161, 1.578, 2.109], [-0.772, 1.337, -1.373], [0.905, 1.52, -3.165], [4.452, 1.561, -2.577], [3.246, 1.804, -3.691], [4.024, 0.912, -0.298], [2.344, 0.733, 1.488]]}

Bonds of each atom but hydrogen, with their lengths:
C1: C2 1.335, H15 1.081, H16 1.082
C2: C1 1.335, C3 1.499, C4 1.507
C3: C2 1.499, H17 1.092, H18 1.088, H19 1.091
C4: C2 1.507, C5 1.519, H20 1.090, H21 1.090
C5: C4 1.519, O6 1.211, C7 1.518
O6: C5 1.211
*/

In addition to this, astronauts also have to adapt their body clock, as there is no night-and-day alternation to guide them. As they orbit the Earth, they experience sunrises every ninety minutes, so it can be a bit confusing, at least at first.

NASA intends to develop proper methods to help astronauts improve their sleep quality. They think about a device meant to register how tired people are. Modern spacecraft can also be equipped with tiny rooms which astronauts can use to sleep. They are so small that there is no room to float, so they have better conditions to take a nap.

Every journey in space provides both astronauts and researchers with new insight into this environment and how humans could adapt to it. Sleep quality is one of the most significant of these adaptations, but there are other aspects that researchers need to study too.